**Request**
One line further on contains "3.06–3.17". Quote it in full.

**Material**
+++
Crystal structure (calculated, ±0.03 eV per atom)

Rb3CrF6
Space group R-3m (No. 166), 30 atoms in the conventional cell
Cell: a = 10.773 Å, c = 9.011 Å
Rb ×9 at 0.5000 0.0000 0.5000; neighbours 6 F at 2.73–2.97 Å
Cr ×3 at 0.0000 0.0000 0.0000; neighbours 6 F at 1.92 Å
F ×18 at 0.4951 0.2475 0.4500; neighbours 1 Cr at 1.92 Å, 3 Rb at 2.73–2.97 Å
Volume 301.9 Å³ per formula unit, formation energy -29.73 eV per formula unit

-----

Crystal structures (calculated, machine-learned potential, ±5 kJ/mol per atom)

Mg14MoW
Space group Pm (No. 6), 16 atoms in the conventional cell
Cell: a = 6.179 Å, b = 10.008 Å, c = 6.241 Å, β = 119.63 °
Mg ×1; neighbours 12 Mg at 3.08–3.25 Å
Mg ×1; neighbours 12 Mg at 3.08–3.25 Å
Mg ×1; neighbours 8 Mg at 2.92–3.10 Å, 2 Mo at 2.99–3.28 Å, 2 W at 3.00–3.28 Å
Mg ×1; neighbours 12 Mg at 3.09–3.35 Å
Mg ×1; neighbours 8 Mg at 3.02–3.10 Å, 2 W at 3.11–3.18 Å, 2 Mo at 3.11–3.18 Å
Mg ×1; neighbours 12 Mg at 3.09–3.17 Å
Mg ×2; neighbours 10 Mg at 2.92–3.35 Å, 1 W at 3.04 Å, 1 Mo at 3.05 Å
Mg ×2; neighbours 1 Mo at 2.87 Å, 1 W at 2.87 Å, 10 Mg at 3.06–3.17 Å
Mg ×2; neighbours 1 Mo at 2.98 Å, 11 Mg at 2.99–3.27 Å
Mg ×2; neighbours 1 W at 2.98 Å, 11 Mg at 2.99–3.27 Å
Mo ×1; neighbours 2 W at 2.43–3.75 Å, 10 Mg at 2.87–3.28 Å
W ×1; neighbours 2 Mo at 2.43–3.75 Å, 10 Mg at 2.87–3.28 Å
Volume 335.5 Å³ per formula unit, formation energy 318 kJ/mol

Mg6YMo
Space group Amm2 (No. 38), 16 atoms in the conventional cell
Cell: a = 5.060 Å, b = 6.107 Å, c = 11.424 Å
Y ×2; neighbours 2 Mo at 3.06 Å, 10 Mg at 3.15–3.24 Å
Mg ×4; neighbours 8 Mg at 3.05–3.23 Å, 2 Mo at 3.14–3.34 Å, 2 Y at 3.23 Å
Mg ×4; neighbours 8 Mg at 2.88–3.52 Å, 2 Mo at 3.05 Å, 2 Y at 3.17 Å
Mg ×2; neighbours 10 Mg at 3.07–3.32 Å, 2 Y at 3.15 Å
Mg ×2; neighbours 10 Mg at 2.96–3.52 Å, 2 Mo at 3.03 Å
Mo ×2; neighbours 10 Mg at 3.03–3.34 Å, 2 Y at 3.06 Å
Volume 176.5 Å³ per formula unit, formation energy 187 kJ/mol

Mg14MoZn
Space group P-6m2 (No. 187), 16 atoms in the conventional cell
Cell: a = 6.229 Å, c = 9.937 Å
Mg ×3; neighbours 10 Mg at 3.06–3.12 Å, 2 Zn at 3.11 Å
Mg ×3; neighbours 10 Mg at 3.06–3.13 Å, 2 Mo at 3.11 Å
Mg ×6; neighbours 10 Mg at 2.97–3.26 Å, 1 Mo at 2.98 Å, 1 Zn at 3.05 Å
Mg ×2; neighbours 12 Mg at 3.06–3.12 Å
Zn ×1; neighbours 12 Mg at 3.05–3.11 Å
Mo ×1; neighbours 12 Mg at 2.98–3.11 Å
Volume 333.9 Å³ per formula unit, formation energy 162 kJ/mol
Same arrangement of atoms: KMg14Mo, Mg14HfAl, Mg14HfSi, Mg14FeCu

Mg6MoZn
Space group Amm2 (No. 38), 16 atoms in the conventional cell
Cell: a = 4.825 Å, b = 5.978 Å, c = 10.696 Å
Mg ×4; neighbours 8 Mg at 2.97–3.03 Å, 2 Zn at 3.01–3.11 Å, 2 Mo at 3.04–3.08 Å
Mg ×4; neighbours 8 Mg at 2.86–3.22 Å, 2 Mo at 2.96 Å, 2 Zn at 3.00 Å
Mg ×2; neighbours 2 Zn at 2.93 Å, 10 Mg at 2.97–3.16 Å
Mg ×2; neighbours 2 Mo at 2.90 Å, 10 Mg at 2.91–3.22 Å
Zn ×2; neighbours 10 Mg at 2.93–3.11 Å, 2 Mo at 2.99 Å
Mo ×2; neighbours 10 Mg at 2.90–3.08 Å, 2 Zn at 2.99 Å
Volume 154.2 Å³ per formula unit, formation energy 158 kJ/mol

Mg14ZrMo
Space group Amm2 (No. 38), 32 atoms in the conventional cell
Cell: a = 10.143 Å, b = 6.082 Å, c = 11.171 Å
Mg ×2; neighbours 12 Mg at 3.04–3.21 Å
Mg ×2; neighbours 12 Mg at 3.04–3.19 Å
Mg ×4; neighbours 8 Mg at 2.99–3.16 Å, 2 Mo at 3.14–3.22 Å, 2 Zr at 3.17–3.19 Å
Mg ×4; neighbours 12 Mg at 3.02–3.26 Å
Mg ×8; neighbours 10 Mg at 2.98–3.30 Å, 1 Mo at 3.02 Å, 1 Zr at 3.07 Å
Mg ×4; neighbours 11 Mg at 3.05–3.23 Å, 1 Zr at 3.08 Å
Mg ×4; neighbours 1 Mo at 2.92 Å, 11 Mg at 3.05–3.30 Å
+++

**Reply**
Mg ×2; neighbours 1 Mo at 2.87 Å, 1 W at 2.87 Å, 10 Mg at 3.06–3.17 Å